**Request**
Copy the lines further down exactly.

**Material**
<<<
## Crystal structures (computed, ±4 kJ/mol per atom)

CsTlBr4
Space group P2_12_12_1 (No. 19), 24 atoms in the conventional cell
Cell: a = 6.669 Å, b = 7.467 Å, c = 17.334 Å
Cs ×4 at 0.0904 0.0384 0.8677; neighbours 11 Br at 3.66–4.12 Å
Tl ×4 at 0.5831 0.4640 0.8694; neighbours 5 Br at 2.54–3.75 Å
Br ×4 at 0.5784 0.1961 0.5437; neighbours 1 Tl at 2.54 Å, 2 Cs at 3.69–3.71 Å
Br ×4 at 0.0883 0.3264 0.0507; neighbours 1 Tl at 2.57 Å, 3 Cs at 3.75–3.83 Å
Br ×4 at 0.0817 0.6012 0.2394; neighbours 2 Tl at 2.56–3.75 Å, 3 Cs at 3.91–4.12 Å
Br ×4 at 0.0452 0.0347 0.6575; neighbours 1 Tl at 2.58 Å, 3 Cs at 3.66–3.89 Å
Volume 215.8 Å³ per formula unit, formation energy -651 kJ/mol

---

Cs2TlBr5
Space group Pnma (No. 62), 64 atoms in the conventional cell
Cell: a = 13.138 Å, b = 7.704 Å, c = 23.138 Å
Cs ×4 at 0.6188 0.7500 0.5333; neighbours 12 Br at 3.70–4.30 Å
Cs ×4 at 0.6170 0.7500 0.0987; neighbours 10 Br at 3.57–3.99 Å
Cs ×4 at 0.7709 0.7500 0.3107; neighbours 10 Br at 3.56–4.12 Å
Cs ×4 at 0.0308 0.2500 0.2300; neighbours 11 Br at 3.53–4.73 Å
Tl ×4 at 0.4431 0.7500 0.3619; neighbours 6 Br at 2.69–2.92 Å
Tl ×4 at 0.6030 0.7500 0.9103; neighbours 4 Br at 2.54–2.58 Å
Br ×4 at 0.8609 0.7500 0.0308; neighbours 1 Tl at 2.71 Å, 4 Cs at 3.57–3.86 Å
Br ×4 at 0.0260 0.7500 0.2555; neighbours 1 Tl at 2.92 Å, 5 Cs at 3.56–3.90 Å
Br ×8 at 0.8123 0.5008 0.1737; neighbours 1 Tl at 2.70 Å, 5 Cs at 3.64–4.73 Å
Br ×8 at 0.0812 0.9915 0.1073; neighbours 1 Tl at 2.69 Å, 4 Cs at 3.53–3.78 Å
Br ×8 at 0.6349 0.0315 0.9642; neighbours 1 Tl at 2.54 Å, 4 Cs at 3.80–4.12 Å
Br ×4 at 0.4121 0.7500 0.8840; neighbours 1 Tl at 2.58 Å, 4 Cs at 3.64–4.30 Å
Br ×4 at 0.6976 0.7500 0.8138; neighbours 1 Tl at 2.55 Å, 4 Cs at 3.57–3.88 Å
Volume 292.8 Å³ per formula unit, formation energy -1062 kJ/mol

---

Cs2TlYBr6
Space group Fm-3m (No. 225), 40 atoms in the conventional cell
Cell: a = 11.733 Å
Cs ×8 at 0.7500 0.7500 0.2500; neighbours 12 Br at 4.15 Å
Y ×4 at 0.5000 0.0000 0.0000; neighbours 6 Br at 2.75 Å
Tl ×4 at 0.5000 0.0000 0.5000; neighbours 6 Br at 3.11 Å
Br ×24 at 0.7348 0.0000 0.0000; neighbours 1 Y at 2.75 Å, 1 Tl at 3.11 Å, 4 Cs at 4.15 Å
Volume 403.8 Å³ per formula unit, formation energy -1816 kJ/mol

---

CsUBr3
Space group Pm-3m (No. 221), 5 atoms in the conventional cell
Cell: a = 5.784 Å
Cs ×1 at 0.5000 0.5000 0.5000; neighbours 12 Br at 4.09 Å
U ×1 at 0.0000 0.0000 0.0000; neighbours 6 Br at 2.89 Å
Br ×3 at 0.0000 0.0000 0.5000; neighbours 2 U at 2.89 Å, 4 Cs at 4.09 Å
Volume 193.5 Å³ per formula unit, formation energy -725 kJ/mol

---

Cs2WBr6
Space group Fm-3m (No. 225), 36 atoms in the conventional cell
Cell: a = 10.589 Å
Cs ×8 at 0.2500 0.2500 0.7500; neighbours 12 Br at 3.75 Å
W ×4 at 0.0000 0.5000 0.5000; neighbours 6 Br at 2.54 Å
Br ×24 at 0.0000 0.0000 0.2394; neighbours 1 W at 2.54 Å, 4 Cs at 3.75 Å
Volume 296.9 Å³ per formula unit, formation energy -1127 kJ/mol

---

CsW3Br7
Space group P31c (No. 159), 44 atoms in the conventional cell
Cell: a = 10.127 Å, c = 14.972 Å
Cs ×2 at 0.0000 0.0000 0.5019; neighbours 12 Br at 3.58–4.44 Å
Cs ×2 at 0.6667 0.3333 0.7474; neighbours 14 Br at 3.76–4.33 Å
W ×6 at 0.4826 0.6646 0.6779; neighbours 5 Br at 2.59–2.64 Å, 4 W at 2.61–2.64 Å
W ×6 at 0.5167 0.3339 0.3208; neighbours 5 Br at 2.59–2.64 Å, 4 W at 2.61–2.64 Å
Br ×2 at 0.3333 0.6667 0.5367; neighbours 3 W at 2.61 Å, 1 Cs at 4.33 Å
Br ×2 at 0.6667 0.3333 0.4619; neighbours 3 W at 2.60 Å, 1 Cs at 4.27 Å
>>>

**Reply**
## Crystal structures (computed, ±4 kJ/mol per atom)

CsTlBr4
Space group P2_12_12_1 (No. 19), 24 atoms in the conventional cell
Cell: a = 6.669 Å, b = 7.467 Å, c = 17.334 Å
Cs ×4 at 0.0904 0.0384 0.8677; neighbours 11 Br at 3.66–4.12 Å
Tl ×4 at 0.5831 0.4640 0.8694; neighbours 5 Br at 2.54–3.75 Å
Br ×4 at 0.5784 0.1961 0.5437; neighbours 1 Tl at 2.54 Å, 2 Cs at 3.69–3.71 Å
Br ×4 at 0.0883 0.3264 0.0507; neighbours 1 Tl at 2.57 Å, 3 Cs at 3.75–3.83 Å
Br ×4 at 0.0817 0.6012 0.2394; neighbours 2 Tl at 2.56–3.75 Å, 3 Cs at 3.91–4.12 Å
Br ×4 at 0.0452 0.0347 0.6575; neighbours 1 Tl at 2.58 Å, 3 Cs at 3.66–3.89 Å
Volume 215.8 Å³ per formula unit, formation energy -651 kJ/mol

---

Cs2TlBr5
Space group Pnma (No. 62), 64 atoms in the conventional cell
Cell: a = 13.138 Å, b = 7.704 Å, c = 23.138 Å
Cs ×4 at 0.6188 0.7500 0.5333; neighbours 12 Br at 3.70–4.30 Å
Cs ×4 at 0.6170 0.7500 0.0987; neighbours 10 Br at 3.57–3.99 Å
Cs ×4 at 0.7709 0.7500 0.3107; neighbours 10 Br at 3.56–4.12 Å
Cs ×4 at 0.0308 0.2500 0.2300; neighbours 11 Br at 3.53–4.73 Å
Tl ×4 at 0.4431 0.7500 0.3619; neighbours 6 Br at 2.69–2.92 Å
Tl ×4 at 0.6030 0.7500 0.9103; neighbours 4 Br at 2.54–2.58 Å
Br ×4 at 0.8609 0.7500 0.0308; neighbours 1 Tl at 2.71 Å, 4 Cs at 3.57–3.86 Å
Br ×4 at 0.0260 0.7500 0.2555; neighbours 1 Tl at 2.92 Å, 5 Cs at 3.56–3.90 Å
Br ×8 at 0.8123 0.5008 0.1737; neighbours 1 Tl at 2.70 Å, 5 Cs at 3.64–4.73 Å
Br ×8 at 0.0812 0.9915 0.1073; neighbours 1 Tl at 2.69 Å, 4 Cs at 3.53–3.78 Å
Br ×8 at 0.6349 0.0315 0.9642; neighbours 1 Tl at 2.54 Å, 4 Cs at 3.80–4.12 Å
Br ×4 at 0.4121 0.7500 0.8840; neighbours 1 Tl at 2.58 Å, 4 Cs at 3.64–4.30 Å
Br ×4 at 0.6976 0.7500 0.8138; neighbours 1 Tl at 2.55 Å, 4 Cs at 3.57–3.88 Å
Volume 292.8 Å³ per formula unit, formation energy -1062 kJ/mol

---

Cs2TlYBr6
Space group Fm-3m (No. 225), 40 atoms in the conventional cell
Cell: a = 11.733 Å
Cs ×8 at 0.7500 0.7500 0.2500; neighbours 12 Br at 4.15 Å
Y ×4 at 0.5000 0.0000 0.0000; neighbours 6 Br at 2.75 Å
Tl ×4 at 0.5000 0.0000 0.5000; neighbours 6 Br at 3.11 Å
Br ×24 at 0.7348 0.0000 0.0000; neighbours 1 Y at 2.75 Å, 1 Tl at 3.11 Å, 4 Cs at 4.15 Å
Volume 403.8 Å³ per formula unit, formation energy -1816 kJ/mol

---

CsUBr3
Space group Pm-3m (No. 221), 5 atoms in the conventional cell
Cell: a = 5.784 Å
Cs ×1 at 0.5000 0.5000 0.5000; neighbours 12 Br at 4.09 Å
U ×1 at 0.0000 0.0000 0.0000; neighbours 6 Br at 2.89 Å
Br ×3 at 0.0000 0.0000 0.5000; neighbours 2 U at 2.89 Å, 4 Cs at 4.09 Å
Volume 193.5 Å³ per formula unit, formation energy -725 kJ/mol

---

Cs2WBr6
Space group Fm-3m (No. 225), 36 atoms in the conventional cell
Cell: a = 10.589 Å
Cs ×8 at 0.2500 0.2500 0.7500; neighbours 12 Br at 3.75 Å
W ×4 at 0.0000 0.5000 0.5000; neighbours 6 Br at 2.54 Å
Br ×24 at 0.0000 0.0000 0.2394; neighbours 1 W at 2.54 Å, 4 Cs at 3.75 Å
Volume 296.9 Å³ per formula unit, formation energy -1127 kJ/mol

---

CsW3Br7
Space group P31c (No. 159), 44 atoms in the conventional cell
Cell: a = 10.127 Å, c = 14.972 Å
Cs ×2 at 0.0000 0.0000 0.5019; neighbours 12 Br at 3.58–4.44 Å
Cs ×2 at 0.6667 0.3333 0.7474; neighbours 14 Br at 3.76–4.33 Å
W ×6 at 0.4826 0.6646 0.6779; neighbours 5 Br at 2.59–2.64 Å, 4 W at 2.61–2.64 Å
W ×6 at 0.5167 0.3339 0.3208; neighbours 5 Br at 2.59–2.64 Å, 4 W at 2.61–2.64 Å
Br ×2 at 0.3333 0.6667 0.5367; neighbours 3 W at 2.61 Å, 1 Cs at 4.33 Å
Br ×2 at 0.6667 0.3333 0.4619; neighbours 3 W at 2.60 Å, 1 Cs at 4.27 Å